Copy the lines further on exactly.

____________
# Crystal structures (calculated, ±0.05 eV per atom)

### NiLa2MnO6
Space group R-3 (No. 148), 30 atoms in the conventional cell
Cell: a = 5.501 Å, c = 13.111 Å
La ×6 at 0.3333 0.6667 0.9166; neighbours 12 O at 2.42–3.08 Å
Mn ×3 at 0.6667 0.3333 0.3333; neighbours 6 O at 1.89 Å
Ni ×3 at 0.3333 0.6667 0.1667; neighbours 6 O at 2.02 Å
O ×18 at 0.5665 0.0129 0.2516; neighbours 1 Mn at 1.89 Å, 1 Ni at 2.02 Å, 4 La at 2.42–3.08 Å
Volume 114.5 Å³ per formula unit, formation energy −28.25 eV per formula unit

---

### Y2CrN3
Space group Immm (No. 71), 12 atoms in the conventional cell
Cell: a = 3.318 Å, b = 3.672 Å, c = 12.466 Å
Y ×4 at 0.0000 0.0000 0.8489; neighbours 7 N at 2.33–2.51 Å
Cr ×2 at 0.5000 0.5000 0.0000; neighbours 4 N at 1.84–2.02 Å
N ×2 at 0.0000 0.5000 0.5000; neighbours 2 Cr at 1.84 Å, 4 Y at 2.51 Å
N ×4 at 0.0000 0.0000 0.6623; neighbours 1 Cr at 2.02 Å, 5 Y at 2.33–2.48 Å
Volume 76.0 Å³ per formula unit, formation energy −8.08 eV per formula unit

---

### LiPt2Sn
Space group P1 (No. 1), 4 atoms in the conventional cell
Cell: a = 2.925 Å, b = 4.812 Å, c = 5.117 Å, α = 90.69 °, β = 105.87 °, γ = 107.55 °
Li ×1 at 0.2452 0.9159 0.8066; neighbours 6 Pt at 2.62–2.71 Å, 2 Li at 2.93 Å, 3 Sn at 3.05–3.11 Å
Sn ×1 at 0.7568 0.3297 0.4515; neighbours 6 Pt at 2.60–2.78 Å, 2 Sn at 2.93 Å, 3 Li at 3.05–3.11 Å
Pt ×1 at 0.9317 0.8596 0.2603; neighbours 3 Li at 2.68–2.71 Å, 3 Sn at 2.69 Å, 5 Pt at 2.82–2.93 Å
Pt ×1 at 0.0662 0.3948 0.9815; neighbours 3 Sn at 2.60–2.78 Å, 3 Li at 2.62–2.71 Å, 5 Pt at 2.82–2.93 Å
Volume 65.7 Å³ per formula unit, formation energy −1.67 eV per formula unit
____________

# Crystal structures (calculated, ±0.05 eV per atom)

### NiLa2MnO6
Space group R-3 (No. 148), 30 atoms in the conventional cell
Cell: a = 5.501 Å, c = 13.111 Å
La ×6 at 0.3333 0.6667 0.9166; neighbours 12 O at 2.42–3.08 Å
Mn ×3 at 0.6667 0.3333 0.3333; neighbours 6 O at 1.89 Å
Ni ×3 at 0.3333 0.6667 0.1667; neighbours 6 O at 2.02 Å
O ×18 at 0.5665 0.0129 0.2516; neighbours 1 Mn at 1.89 Å, 1 Ni at 2.02 Å, 4 La at 2.42–3.08 Å
Volume 114.5 Å³ per formula unit, formation energy −28.25 eV per formula unit

---

### Y2CrN3
Space group Immm (No. 71), 12 atoms in the conventional cell
Cell: a = 3.318 Å, b = 3.672 Å, c = 12.466 Å
Y ×4 at 0.0000 0.0000 0.8489; neighbours 7 N at 2.33–2.51 Å
Cr ×2 at 0.5000 0.5000 0.0000; neighbours 4 N at 1.84–2.02 Å
N ×2 at 0.0000 0.5000 0.5000; neighbours 2 Cr at 1.84 Å, 4 Y at 2.51 Å
N ×4 at 0.0000 0.0000 0.6623; neighbours 1 Cr at 2.02 Å, 5 Y at 2.33–2.48 Å
Volume 76.0 Å³ per formula unit, formation energy −8.08 eV per formula unit

---

### LiPt2Sn
Space group P1 (No. 1), 4 atoms in the conventional cell
Cell: a = 2.925 Å, b = 4.812 Å, c = 5.117 Å, α = 90.69 °, β = 105.87 °, γ = 107.55 °
Li ×1 at 0.2452 0.9159 0.8066; neighbours 6 Pt at 2.62–2.71 Å, 2 Li at 2.93 Å, 3 Sn at 3.05–3.11 Å
Sn ×1 at 0.7568 0.3297 0.4515; neighbours 6 Pt at 2.60–2.78 Å, 2 Sn at 2.93 Å, 3 Li at 3.05–3.11 Å
Pt ×1 at 0.9317 0.8596 0.2603; neighbours 3 Li at 2.68–2.71 Å, 3 Sn at 2.69 Å, 5 Pt at 2.82–2.93 Å
Pt ×1 at 0.0662 0.3948 0.9815; neighbours 3 Sn at 2.60–2.78 Å, 3 Li at 2.62–2.71 Å, 5 Pt at 2.82–2.93 Å
Volume 65.7 Å³ per formula unit, formation energy −1.67 eV per formula unit